<<<
**Calculated conformers (gas phase, atoms numbered as in the SMILES, hydrogens last, ±0.4 kJ/mol)**

**C[C@@]1(CS)N[C@H](C[C@@H](O)F)CS1**

{"conformer": "1", "shape": "C1-C2-C3-S4 176°; C2-C3-S4-H18 61°; N5-C6-C7-C8 68°; C6-C7-C8-O9 -59°; C7-C8-O9-H24 36°; hydrogen bond O9-H···N5 1.94 Å", "energy_above_the_lowest_kj_per_mol": 0.00}
{"conformer": "2", "shape": "C1-C2-C3-S4 -62°; C2-C3-S4-H18 -70°; N5-C6-C7-C8 67°; C6-C7-C8-O9 -60°; C7-C8-O9-H24 38°; hydrogen bond O9-H···N5 1.95 Å", "energy_above_the_lowest_kj_per_mol": 11.72}
{"conformer": "3", "shape": "C1-C2-C3-S4 -61°; C2-C3-S4-H18 -68°; N5-C6-C7-C8 66°; C6-C7-C8-O9 67°; C7-C8-O9-H24 -170°", "energy_above_the_lowest_kj_per_mol": 24.15}

**C[C@@]1(CSCS(N)(=O)=O)CC[C@@H](/N=N/c2nnno2)NC1**

{"conformer": "1", "shape": "C1-C2-C3-S4 61°; C2-C3-S4-C5 164°; C3-S4-C5-S6 -84°; S4-C5-S6-N7 -56°; C5-S6-N7-H29 -73°; C1 on C2 equatorial; C3 on C2 axial; N13 on C12 axial", "energy_above_the_lowest_kj_per_mol": 0.00}
{"conformer": "2", "shape": "C1-C2-C3-S4 -60°; C2-C3-S4-C5 93°; C3-S4-C5-S6 80°; S4-C5-S6-N7 60°; C5-S6-N7-H29 130°; C1 on C2 equatorial; C3 on C2 axial; N13 on C12 axial", "energy_above_the_lowest_kj_per_mol": 2.05}
{"conformer": "3", "shape": "C1-C2-C3-S4 -60°; C2-C3-S4-C5 -95°; C3-S4-C5-S6 -80°; S4-C5-S6-N7 -60°; C5-S6-N7-H29 -129°; C1 on C2 axial; C3 on C2 equatorial; N13 on C12 equatorial", "energy_above_the_lowest_kj_per_mol": 11.77}
{"conformer": "4", "shape": "C1-C2-C3-S4 61°; C2-C3-S4-C5 97°; C3-S4-C5-S6 79°; S4-C5-S6-N7 60°; C5-S6-N7-H29 -102°; C1 on C2 axial; C3 on C2 equatorial; N13 on C12 equatorial", "energy_above_the_lowest_kj_per_mol": 15.48}
{"conformer": "5", "shape": "C1-C2-C3-S4 -177°; C2-C3-S4-C5 -135°; C3-S4-C5-S6 76°; S4-C5-S6-N7 176°; C5-S6-N7-H29 117°; C1 on C2 axial; C3 on C2 equatorial; N13 on C12 equatorial", "energy_above_the_lowest_kj_per_mol": 21.23}

**C[C@@]1(CSCS(N)(=O)=O)CC[C@H](/N=N/c2nnno2)NC1**

{"conformer": "1", "shape": "C1-C2-C3-S4 68°; C2-C3-S4-C5 179°; C3-S4-C5-S6 -79°; S4-C5-S6-N7 -56°; C5-S6-N7-H29 -129°; hydrogen bond N7-H···N16 2.28 Å", "energy_above_the_lowest_kj_per_mol": 0.00}
{"conformer": "2", "shape": "C1-C2-C3-S4 -64°; C2-C3-S4-C5 174°; C3-S4-C5-S6 81°; S4-C5-S6-N7 61°; C5-S6-N7-H29 129°; C1 on C2 axial; C3 on C2 equatorial; N13 on C12 axial", "energy_above_the_lowest_kj_per_mol": 12.64}
{"conformer": "3", "shape": "C1-C2-C3-S4 65°; C2-C3-S4-C5 -170°; C3-S4-C5-S6 99°; S4-C5-S6-N7 -56°; C5-S6-N7-H29 107°; C1 on C2 axial; C3 on C2 equatorial; N13 on C12 axial", "energy_above_the_lowest_kj_per_mol": 21.01}
{"conformer": "4", "shape": "C1-C2-C3-S4 -179°; C2-C3-S4-C5 -174°; C3-S4-C5-S6 83°; S4-C5-S6-N7 -179°; C5-S6-N7-H29 116°; C1 on C2 axial; C3 on C2 equatorial; N13 on C12 axial", "energy_above_the_lowest_kj_per_mol": 22.26}
{"conformer": "5", "shape": "C1-C2-C3-S4 59°; C2-C3-S4-C5 -93°; C3-S4-C5-S6 -78°; S4-C5-S6-N7 -179°; C5-S6-N7-H29 -116°", "energy_above_the_lowest_kj_per_mol": 26.15}

**C[C@@]1(CSc2ccccc2CCN)C[C@@]23NCC[C@@H]2CCN[C@@]13C**

{"conformer": "1", "shape": "C1-C2-C3-S4 69°; C2-C3-S4-C5 173°; C3-S4-C5-C6 111°; C9-C10-C11-C12 106°; C10-C11-C12-N13 170°", "energy_above_the_lowest_kj_per_mol": 0.00}
{"conformer": "2", "shape": "C1-C2-C3-S4 61°; C2-C3-S4-C5 77°; C3-S4-C5-C6 61°; C9-C10-C11-C12 100°; C10-C11-C12-N13 178°", "energy_above_the_lowest_kj_per_mol": 7.49}
>>>

Count the lines before this that hold "CS1".

1

your time is now

This past Christmas, my friend Asha and her family spent a few days with us, to celebrate both Christmas and Hanukkah.  Asha and her husband are writers -- in the parenting and technology fields -- and the four days that we all had together were really amazing.  We had deep conversations about deep things, the kinds of conversations where you're convinced that you could change the world.

At one point, Asha and I began to despair about the state of current global affairs:  not just the famines and the wars, but also the way things like meanness and abuse and racism and bigotry are not only celebrated, but recently, even elected into power.  And as we talked, suddenly Asha, a woman whose keen intellect I've always admired, said something unexpected.  She said:

"You know, I really believe that the people who will change the world -- the folks who will cultivate mindsets where the society prioritizes caring for each other, helping the disenfranchised, and where we start to realize how interconnected we are -- aren't going to be the politicians.  I think they're going to be the artists -- visual artists, writers, musicians, journalists.  They're the ones who are going to capture the minds and spirits of people."

A few weeks later, my artist friend, A'Driane, said exactly the same thing.

I've been thinking about their words for a while.

A couple of weeks ago, my friend Joseph messaged me.  "I have extra tickets to this concert -- would you and Marcus like to come?"  So Friday night, Marcus and I got dressed up and headed to The Alley Theatre to see Martha Redbone in "Bone Hill."  She was incredible.  For the next 90 minutes, Martha and her band shared her autobiography with us.   How her family was Native American from the Black Mountain of Kentucky. And how her ancestors were exiled as part of the Trail of Tears, but then how some of them eventually made their way back to Kentucky. She explained how about how the U.S. Census Bureau would visit their community every 10 years, and  judge Natives by the colour of their skin and the texture of their hair -- and how historically, it was in the government's best interest to call as many Natives "black," because Natives were wards of the state, which cost the government money, but blacks weren't worth anything, so it was cheaper for the government for them to be black.

She shared how a great-grandmother, who was Cherokee, was raped by a white slave owner.  And her how her Cherokee grandmother fell in love with a man who was half-black-half-Choctaw, to the dismay of her Cherokee mother ... and so on and so on and so on.  And interspersed with her storytelling, she was belting out original works, ranging from traditional Native American songs, to bluegrass, to blues, to funk.  She has an incredibly powerful voice.

It was GLORIOUS. And educational, and dammit, it was ART.  And I sat there mesmerized, embarrassed by how much I didn't know about Native American history before she began speaking and singing, and enthralled by how this woman was educating the entire audience by simply practicing her art.  

And while I listened, I couldn't help but remember Asha's and A'Driane's words.  I think they might be right:  I think now, more than ever, it's important for all of us to use our creativity not just as a casual pastime, but as a more intentional form of true self-expression. Whatever your medium --  an artist's paint, a photographer's camera and light, or even a scientist's or mathematician's formulas or equations -- whatever your art, it's becoming more important than ever to use it to express what you stand for.  To create meaning.  To use your art to shout your values, whatever they are, and decry injustice or discrimination, wherever you see it.  

Because in a time of "alternative facts," we need all the expression and art we can get. Because an artist's creation is her truth -- and it's hard to argue with that.


(Updated to add:  Incidentally, if you'd like a taste of "Bone Hill" click here.  And if it comes to your neighbourhood, run, do not walk, to see it.)